== Task ==
How many lines below contain "calculated"?

== Data ==
+++
Relaxed crystal structure (calculated, ±5 kJ/mol per atom)

CaTcN3
Space group C2/m (No. 12), 20 atoms in the conventional cell
Cell: a = 12.145 Å, b = 3.635 Å, c = 6.425 Å, β = 105.85 °
Ca ×4; neighbours 6 N at 2.40–2.63 Å
Tc ×4; neighbours 5 N at 1.74–2.02 Å
N ×4; neighbours 1 Tc at 1.74 Å, 3 Ca at 2.40–2.63 Å
N ×4; neighbours 3 Tc at 2.01–2.02 Å, 1 Ca at 2.44 Å
N ×4; neighbours 1 N at 1.28 Å, 1 Tc at 1.99 Å, 2 Ca at 2.52 Å
Volume 68.2 Å³ per formula unit, formation energy -134 kJ/mol

---

Relaxed crystal structure (±0.03 eV per atom)

Tl2CeP5O15
Space group Cc (No. 9), 92 atoms in the conventional cell
Cell: a = 8.511 Å, b = 11.655 Å, c = 13.340 Å, β = 90.80 °
Ce ×4 at 0.4193 0.5918 0.3108; neighbours 8 O at 2.38–2.57 Å
Tl ×4 at 0.4271 0.1974 0.3166; neighbours 4 O at 2.72–3.09 Å
Tl ×4 at 0.5890 0.1123 0.6193; neighbours 6 O at 2.64–3.09 Å
P ×4 at 0.7172 0.8030 0.5751; neighbours 4 O at 1.47–1.61 Å
P ×4 at 0.2286 0.9227 0.6177; neighbours 4 O at 1.48–1.60 Å
P ×4 at 0.4975 0.6052 0.5890; neighbours 4 O at 1.49–1.58 Å
P ×4 at 0.2457 0.8748 0.4016; neighbours 4 O at 1.48–1.60 Å
P ×4 at 0.5870 0.1104 0.8887; neighbours 4 O at 1.49–1.60 Å
O ×4 at 0.1584 0.9613 0.0759; neighbours 2 P at 1.58 Å
O ×4 at 0.5604 0.7324 0.5978; neighbours 2 P at 1.58–1.60 Å
O ×4 at 0.1250 0.9595 0.3703; neighbours 1 P at 1.48 Å, 1 Ce at 2.46 Å
O ×4 at 0.7573 0.8655 0.6686; neighbours 1 P at 1.48 Å, 1 Ce at 2.38 Å
O ×4 at 0.6167 0.3642 0.6857; neighbours 1 P at 1.49 Å, 1 Ce at 2.44 Å, 1 Tl at 3.07 Å
O ×4 at 0.6778 0.9756 0.3310; neighbours 1 P at 1.49 Å, 1 Ce at 2.48 Å, 1 Tl at 3.09 Å
O ×4 at 0.3894 0.9451 0.6564; neighbours 1 P at 1.48 Å, 2 Tl at 2.64–2.72 Å
O ×4 at 0.6438 0.1006 0.0019; neighbours 2 P at 1.58–1.61 Å, 1 Tl at 2.97 Å
O ×4 at 0.5832 0.7682 0.3549; neighbours 1 P at 1.49 Å, 1 Ce at 2.55 Å, 1 Tl at 3.09 Å
O ×4 at 0.2339 0.8463 0.5181; neighbours 2 P at 1.59 Å
O ×4 at 0.2500 0.7621 0.3497; neighbours 1 P at 1.49 Å, 1 Ce at 2.51 Å, 1 Tl at 2.88 Å
O ×4 at 0.4117 0.9394 0.3941; neighbours 2 P at 1.60 Å
O ×4 at 0.4248 0.5772 0.6868; neighbours 1 P at 1.49 Å, 1 Ce at 2.57 Å, 1 Tl at 3.01 Å
O ×4 at 0.9006 0.9073 0.9960; neighbours 1 P at 1.49 Å, 1 Ce at 2.48 Å
O ×4 at 0.3366 0.2343 0.5232; neighbours 1 P at 1.47 Å, 2 Tl at 2.86–2.90 Å
Volume 330.8 Å³ per formula unit, formation energy −57.58 eV per formula unit
+++

== Answer ==
1